Designer: | Gautam Mitra, Enza Messina, Valente Patrick |
Paradigm: | multi-paradigm |
Latest Release Version: | 20120523 |
Influenced By: | AMPL |
Operating System: | Cross-platform (multi-platform) |
~~~
Electron affinities of radicals (calculated, isolated molecules, 298.15 K, ±2 kJ/mol):

radical: anion; electron affinity (kJ/mol)
[NH]c1ccc(P(=O)(O)O)cc1: [NH-]c1ccc(P(=O)(O)O)cc1; 231.7
Nc1ccc(P([O])(=O)O)cc1: Nc1ccc(P(=O)([O-])O)cc1; 404.4
[O]C(=O)Cc1ccc(O)cc1: O=C([O-])Cc1ccc(O)cc1; 341.4
O=C(O)[CH]c1ccc(O)cc1: O=C(O)[CH-]c1ccc(O)cc1; 186.1
[O]c1ccc(CC(=O)O)cc1: O=C(O)Cc1ccc([O-])cc1; 260.0
~~~
Genre: | Algebraic Modeling Language (AML) |
File Ext: | .mod .dat .run .sampl |
SAMPL, which stands for "Stochastic AMPL", is an algebraic modeling language resulting by expanding the well-known language AMPL with extended syntax and keywords. It is designed specifically for representing stochastic programming problems[1] and, through recent extensions, problems with chance constraints, integrated chance constraints and robust optimization problems. It can generate the deterministic equivalent version of the instances, using all the solvers AMPL connects to,[2] or generate an SMPS representation and use specialized decomposition based solvers, like FortSP.
SAMPL shares all language features with AMPL, and adds some constructs specifically designed for expressing scenario based stochastic programming and robust optimization.
To express scenario-based SP problems, additional constructs describe the tree structure and group the decision variable into stages. Moreover, it is possible to specify which parameter stores the probabilities for each branch of the tree and which set represents the scenario set. Other constructs to easily define chance constraints and integrated chance constraint in an SP problem are available as well.Using these language constructs allows to retain the structure of the problem, hence making it available to the solvers, which might exploit it using specialized decomposition methods like Benders' decomposition to speed-up the solution.
SAMPL supports constructs to describe three types of robust optimization formulations:
SAMPL is currently available as a part of the software AMPLDev (distributed by It supports many popular 32- and 64-bit platforms including Windows, Linux and Mac OS X. A free evaluation version with limited functionality is available.[6]
The following is the SAMPL version of a simple problem (Dakota[7]), to show the SP related constructs. It does not include the data file, which follows the normal AMPL syntax (see the example provided in the AMPL Wikipedia page for further reference). scenarioset Scen; tree Tree := twostage; random param Demand; probability P; suffix stage 1; suffix stage 2; suffix stage 2;
SAMPL instance level format for SP problems is SMPS, and therefore the problem can be solved by any solver which supports that standard. One of such solvers (FortSP) is included in the standard SAMPL distribution. Regarding robust optimization problems, the needed solver depend on the specific formulation used, as Ben-Tal and Nemirovski formulation need a second-order cone capable solver.